Monday, March 10, 2014

Stop Feeling Guilty About Needing Rest!

It’s daylight savings time. I probably don’t have to convince you that you’re tired. Most of us wake up in a fog until we’ve had that first (or fourth) cup of coffee. Then, next thing we know, we’re going to bed about to do it all over again. Life seems like it moves a hundred miles per hour. We all know when we’re tired.

If we all know we’re tired, it seems strange that so many of us (yours truly included) feel guilty about needing rest. We work 50+ hour weeks and feel like we’d be “letting people down” if we rested. The title of this blog is simply what I find myself speaking to others, and myself, far too often.

So is rest spiritual? More importantly, will the answer change how you approach rest?

I love the account of Elijah in 1 Kings 19:3-9. Right in the middle of all the hoopla that is 1 Kings, we find the famous Elijah with a rest problem:

Elijah was afraid and fled for his life. He went to Beersheba, a town in Judah, and he left his servant there. Then he went on alone into the wilderness, traveling all day. He sat down under a solitary broom tree and prayed that he might die. “I have had enough, Lord,” he said. “Take my life, for I am no better than my ancestors who have already died.”
Then he lay down and slept under the broom tree. But as he was sleeping, an angel touched him and told him, “Get up and eat!” He looked around and there beside his head was some bread baked on hot stones and a jar of water! So he ate and drank and lay down again.
Then the angel of the Lord came again and touched him and said, “Get up and eat some more, or the journey ahead will be too much for you.”
So he got up and ate and drank, and the food gave him enough strength to travel forty days and forty nights to Mount Sinai, the mountain of God. There he came to a cave, where he spent the night.

Definitely not your everyday experience. Elijah had already done a lot of things as a prophet, but God wasn’t done with him yet. So what can we learn from Elijah’s experience?

1.    Everything seems more dramatic when you’re tired
No, you’re not turning in to a teenager again. It’s been proven that when you are sleep deprived you are more anxious, irritable, and self-absorbed. Elijah had already done a lot in serving God. You may have heard of a little incident when he called on God to rain down fire from the sky to consume other idols on Mount Carmel. Pretty intense stuff, but that’s a very different Elijah than we see in this section of scripture. Here, Elijah is asking to die! He is ready to give up! Elijah isn’t a sissy! He’s in desperate need of a break!

2.    God isn’t mad that you need a break
I don’t know how many of us would actually admit we’ve felt this way. It may come out as something like, “I should be able to handle this,” “I can’t let people down,” or “I don’t want people to be disappointed.” Granted, I am in the midst of crazy ministry all the time, so that’s where I see this play out up close, but it’s applicable to everyone no matter your vocation. Maybe deep down, we feel like we’ve failed if we have to take a break. What’s interesting about this section of scripture is that we really see the heart of God for Elijah. The angel doesn’t appear and say, “Oh you of little faith, get up and get moving.” No! The angel gives him food and then lets him keep napping! Don’t lose sight of the fact that God created the Sabbath! None of us have it together more than the creator of the universe and even He took a break.

3.    Maturity has little but everything to do with it
If that seems confusing, stick with me. None of us would say that Elijah needed rest because he lacked spiritual maturity. We wouldn’t have walked up to him and said, “Hey man, maybe if you spent some more time in the word, you wouldn’t so tired! Have you tried journaling?”
Don’t be that guy.
Elijah was a prophet of God! He didn’t lack spiritual maturity. The fact is, he had been running for his life and was tired. Spiritual maturity doesn’t have anything to do with our need for rest. However, it has everything to do with whether we actually rest. It takes maturity to recognize that you are tired, burned out, and need a break. It takes some courage to walk in to work or your home and say, “I need to take a little break.”

I have heard and said many different excuses for not taking a break. Usually, I know I didn’t speak up soon enough when I end up in a tired, puddle of emotions. It doesn’t have to get that far. Rest doesn’t have to be dramatic. We have to step away from our people pleasing, prideful selves and admit that we’re human.

I really believe that rest is a next step for a lot of people. God may have been telling you for a while that you need to slow down. Don’t let things get dramatic before you do. God isn’t disappointed that you need a break (and frankly, that’s where your concern about approval should end) and you don’t lack spiritual maturity because you’re tired, but it’s a sign of maturity to say you need a break.

Just like Elijah, God has more He wants to do through you. If you’re a leader of a team or organization, you need to know that you set the tone of this for everyone who is following you. If you aren’t being intentional about resting, your team probably isn’t either. Invest in your relationship with Him and embrace the spiritual side of rest. 

Monday, February 17, 2014


I know my expression must have conveyed confusion as I stared back at her. I had just finished venting to a friend about some of the frustration I was feeling and her response had simply been, “So quit. Leave ministry and do something else.”


Quit? That was ridiculous. Sure, it had crossed my mind before. I had joked about it and maybe not so joked about it a few times, but actually quitting was never an option.


I’m sure you’re much smarter than I am. I’m sure that things don’t have to “simmer” quite as long for you, especially when God is showing you something. However, simmering is exactly what I’ve been doing on the idea of perseverance.

The article is interrupted here by a data listing:
=====
## Conformers of CC#CN1CN[C@@H]2[C@H]1NCC[C@@]2(OC[C@@H](O)OC1CCC1)C(=O)O, calculated (gas phase, atoms numbered as in the SMILES, hydrogens last, ±0.4 kJ/mol)

conformer: shape | relative energy (kJ/mol)
1: C11-C12-O13-C14 52°; C12-O13-C14-C15 153°; O13-C14-C15-O16 174°; C14-C15-O16-H41 66°; C14-C15-O17-C18 155°; N6 on C7 axial; N4 on C8 equatorial; O13 on C12 equatorial; C22 on C12 axial; hydrogen bond O24-H···O13 2.08 Å; hydrogen bond O24-H···O17 1.93 Å | 0.00
2: C11-C12-O13-C14 166°; C12-O13-C14-C15 130°; O13-C14-C15-O16 -64°; C14-C15-O16-H41 36°; C14-C15-O17-C18 -74°; N6 on C7 axial; N4 on C8 equatorial; O13 on C12 equatorial; C22 on C12 axial; hydrogen bond O16-H···N6 1.85 Å | 5.93
3: C11-C12-O13-C14 166°; C12-O13-C14-C15 131°; O13-C14-C15-O16 -71°; C14-C15-O16-H41 46°; C14-C15-O17-C18 70°; N6 on C7 axial; N4 on C8 equatorial; O13 on C12 equatorial; C22 on C12 axial; hydrogen bond O16-H···N6 1.87 Å | 6.59
4: C11-C12-O13-C14 56°; C12-O13-C14-C15 159°; O13-C14-C15-O16 -63°; C14-C15-O16-H41 53°; C14-C15-O17-C18 59°; N6 on C7 axial; N4 on C8 equatorial; O13 on C12 equatorial; C22 on C12 axial | 15.23
5: C11-C12-O13-C14 49°; C12-O13-C14-C15 -167°; O13-C14-C15-O16 54°; C14-C15-O16-H41 -49°; C14-C15-O17-C18 171°; hydrogen bond O16-H···O13 2.17 Å | 16.95
=====

I feel like I am coming out of a discouraging season. Professionally and personally, there have just been a barrage of different discouragements. Even the trip I was supposed to take, to visit one of my favorite people, in an attempt to end some of the discouragement got canceled by some freak winter weather. My attempt at encouragement ended in discouragement!

All of my simmering finally came to a climax Sunday morning. I work with a lot of talented, smart people. Perfect by no means, they always give 100% to their work. I finally caught a few minutes of time on Sunday morning when I could just sit uninterrupted. I was observing some of the people I work with and thought, “It’s kind of crazy they want to come do this every week, even though there’s always someone unhappy or complaining.”

Suddenly my God revelation hit me in the face.

I committed James 1:2-3 to memory awhile back thinking it might be helpful for encouragement.

Consider it pure joy, my brothers and sisters, whenever you face trials of many kinds, because you know that the testing of your faith produces perseverance.

You’ve probably heard this verse before. It may have been quoted to you an attempt to encourage you. Let me tell you right now- I don’t get joy out of trials. I don’t find joy when someone hurts me or I make an embarrassing mistake. I don’t find joy when God calls me to draw a line and start fighting insecurity head on. That’s probably why I haven’t really given that verse a lot of thought.

I have a very dear friend who is much wiser than I am. I was explaining to her how there’s just something in you that wants to keep moving forward. Even when people are critical and things are falling apart, something keeps telling you to move forward.

“Jesus,” she says simply.

I told you she was wiser than me.

Of course! The joy is not from trials, it is from your faith growing through trials! It’s through the perseverance that comes from that growing faith! That’s why a pastor can deliver message after message to blank staring faces. Why a someone can continue to counsel someone even when it seems like they aren’t listening. That’s why I can look at my friend blankly when she suggests I quit. That’s why so many people continue to persevere in their faith.

I make no apologies for being a list person. There are three things that I have committed to reminding myself about when I feel like giving up:

  1. Don’t lose sight of the source of your joy
    Looking for joy from a job, friends, or even someone you really love is a recipe for heartache. The source of your joy is Christ. Your life is hidden with Him. He has a specific purpose for you and He isn’t finished with you yet.
  2. Trust that you are developing perseverance
    If I can’t feel it, it’s harder for me to believe it. The truth is that God promised to continue the good work he started in us. We’re still in process. Whether you feel it or not, persevere and allow God’s truth to trump those feelings.
  3. Fall more in love with your Father
    This has been huge for me lately. When you feel like giving up, challenge yourself with growing your faith. Pick a book of the bible to study through. Commit to going to your small group consistently. Stretch yourself to grow in knowledge and intimacy with your heavenly father.

As I said, some of this was a recent revelation and reminder for me. I definitely don’t have it down to an art. If you’re reading this, you’ve probably had the unfortunately privilege of witnessing me wrestle with perseverance. There are still times where I don’t think I’m cut out for the work God’s called me to. Luckily, He’s reminding me that He’s more than capable of handling it.